Copy the lines further on from the one with "Cs2RbK" on.

<<<
Crystal structure (computed, from a machine-learned potential, ±5 kJ/mol per atom)

Pm2CuGa
Space group Fm-3m (No. 225), 16 atoms in the conventional cell
Cell: a = 7.160 Å
Pm ×8 at 0.7500 0.7500 0.2500
Ga ×4 at 0.0000 0.5000 0.5000
Cu ×4 at 0.0000 0.0000 0.5000
Volume 91.8 Å³ per formula unit, formation energy -164 kJ/mol
Same arrangement of atoms: Y2HgAl, BeFe2Si, Pm2AgZn, Cs2RbK


# Crystal structure (calculated, from a machine-learned potential, ±1.2 kcal/mol per atom)

CdSnSb2
Space group I-42d (No. 122), 16 atoms in the conventional cell
Cell: a = 6.472 Å, c = 12.789 Å
Cd ×4 at 0.0000 0.0000 0.5000
Sn ×4 at 0.5000 0.5000 0.5000
Sb ×8 at 0.7481 0.7500 0.1250
Volume 133.9 Å³ per formula unit, formation energy −5 kcal/mol
Same arrangement of atoms: CdGeP2, GaFeN2, ZnSiP2, MgSnAs2
>>>

Same arrangement of atoms: Y2HgAl, BeFe2Si, Pm2AgZn, Cs2RbK


# Crystal structure (calculated, from a machine-learned potential, ±1.2 kcal/mol per atom)

CdSnSb2
Space group I-42d (No. 122), 16 atoms in the conventional cell
Cell: a = 6.472 Å, c = 12.789 Å
Cd ×4 at 0.0000 0.0000 0.5000
Sn ×4 at 0.5000 0.5000 0.5000
Sb ×8 at 0.7481 0.7500 0.1250
Volume 133.9 Å³ per formula unit, formation energy −5 kcal/mol
Same arrangement of atoms: CdGeP2, GaFeN2, ZnSiP2, MgSnAs2